Alien Species
Next comes a table of results. The text continues afterwards.
+++
## Relaxed crystal structures (computed, machine-learned potential, ±0.03 eV/atom)

HoAsSe
Space group Pnma (No. 62), 12 atoms in the conventional cell
Cell: a = 17.122 Å, b = 3.869 Å, c = 3.901 Å
Ho ×4 at 0.8608 0.2500 0.2326; neighbours 5 Se at 2.86–2.97 Å, 4 As at 3.02–3.10 Å
As ×4 at 0.5014 0.7500 0.2154; neighbours 2 As at 2.56 Å, 4 Ho at 3.02–3.10 Å
Se ×4 at 0.6872 0.2500 0.2348; neighbours 5 Ho at 2.86–2.97 Å
Volume 64.6 Å³ per formula unit, formation energy -1.674 eV/atom

---

HoAsSe
Space group P2_1/m (No. 11), 6 atoms in the conventional cell
Cell: a = 3.900 Å, b = 3.868 Å, c = 8.562 Å, β = 90.70 °
Ho ×2 at 0.7396 0.7500 0.2785; neighbours 5 Se at 2.86–2.97 Å, 4 As at 3.02–3.10 Å
As ×2 at 0.2155 0.7500 0.0028; neighbours 2 As at 2.56 Å, 4 Ho at 3.02–3.10 Å
Se ×2 at 0.7551 0.7500 0.6255; neighbours 5 Ho at 2.86–2.97 Å
Volume 64.6 Å³ per formula unit, formation energy -1.674 eV/atom

---

AsI3
Space group R-3 (No. 148), 24 atoms in the conventional cell
Cell: a = 7.112 Å, c = 20.746 Å
As ×6 at 0.6667 0.3333 0.1414; neighbours 3 I at 2.61 Å
I ×18 at 0.3222 0.3217 0.2527; neighbours 1 As at 2.61 Å
Volume 151.5 Å³ per formula unit, formation energy -0.185 eV/atom

---

## Relaxed crystal structure (±0.03 eV per atom)

K2InAsI6
Space group Fm-3m (No. 225), 40 atoms in the conventional cell
Cell: a = 11.812 Å
K ×8 at 0.7500 0.7500 0.2500; neighbours 12 I at 4.18 Å
In ×4 at 0.0000 0.0000 0.0000; neighbours 6 I at 3.06 Å
As ×4 at 0.5000 0.0000 0.0000; neighbours 6 I at 2.85 Å
I ×24 at 0.2409 0.5000 0.0000; neighbours 1 As at 2.85 Å, 1 In at 3.06 Å, 4 K at 4.18 Å
Volume 412.0 Å³ per formula unit, formation energy −7.76 eV per formula unit


# Relaxed crystal structures (computed, machine-learned potential, ±0.03 eV per atom)

### Fe3V2WP6O24
Space group R3 (No. 146), 108 atoms in the conventional cell
Cell: a = 8.574 Å, c = 20.445 Å
V ×3; neighbours 6 O at 2.15–2.19 Å, 1 W at 2.90 Å
V ×3; neighbours 6 O at 2.14 Å
Fe ×3; neighbours 6 O at 1.93–2.08 Å
Fe ×3; neighbours 6 O at 1.91–2.06 Å
Fe ×3; neighbours 6 O at 1.91–2.05 Å
P ×9; neighbours 4 O at 1.49–1.57 Å
P ×9; neighbours 4 O at 1.50–1.59 Å
W ×3; neighbours 6 O at 1.90–2.00 Å, 1 V at 2.90 Å
O ×9; neighbours 1 P at 1.49 Å, 1 Fe at 1.91 Å
O ×9; neighbours 1 P at 1.53 Å, 1 Fe at 2.06 Å, 1 V at 2.15 Å
O ×9; neighbours 1 P at 1.57 Å, 1 W at 1.90 Å
O ×9; neighbours 1 P at 1.53 Å, 1 Fe at 2.08 Å, 1 V at 2.14 Å
O ×9; neighbours 1 P at 1.50 Å, 1 Fe at 1.91 Å
O ×9; neighbours 1 P at 1.59 Å, 1 W at 2.00 Å, 1 V at 2.19 Å
O ×9; neighbours 1 P at 1.53 Å, 1 Fe at 2.05 Å, 1 V at 2.14 Å
O ×9; neighbours 1 P at 1.50 Å, 1 Fe at 1.93 Å
Volume 433.8 Å³ per formula unit, formation energy -82.97 eV per formula unit

---

### Fe3WP6O24
Space group R3 (No. 146), 102 atoms in the conventional cell
Cell: a = 8.227 Å, c = 21.730 Å
Fe ×3; neighbours 6 O at 1.94 Å
Fe ×3; neighbours 6 O at 1.97 Å
Fe ×3; neighbours 6 O at 1.83–1.87 Å
P ×9; neighbours 4 O at 1.49–1.58 Å
P ×9; neighbours 4 O at 1.50–1.59 Å
W ×3; neighbours 6 O at 1.87–1.90 Å
O ×9; neighbours 1 P at 1.50 Å, 1 Fe at 1.97 Å
O ×9; neighbours 1 P at 1.49 Å, 1 Fe at 1.94 Å
O ×9; neighbours 1 P at 1.49 Å, 1 Fe at 1.97 Å
O ×9; neighbours 1 P at 1.56 Å, 1 W at 1.90 Å
O ×9; neighbours 1 P at 1.51 Å, 1 Fe at 1.94 Å
O ×9; neighbours 1 P at 1.59 Å, 1 W at 1.87 Å
O ×9; neighbours 1 P at 1.54 Å, 1 Fe at 1.87 Å
O ×9; neighbours 1 P at 1.58 Å, 1 Fe at 1.83 Å
Volume 424.6 Å³ per formula unit, formation energy -69.40 eV per formula unit
+++
Science Pub eyes invasive plants and animals
To casual YouTube viewers, the swarms of Asian carp filmed jumping in the Mississippi River may represent entertainment. To biologists, they represent an invasive species.
Asian carp were brought to the river in hopes that they would help solve a problem with invasive aquatic weeds. Instead, they became an invasive species themselves, breeding out of control because they had no natural predators in the area. Now, boating is unsafe in parts of the Mississippi, because the fish — which can weigh up to 100 pounds, according to the EPA — leap out of the water and hit people. Asian carp also disrupt the food chain that supports fish native to the river.
But not all invasive species are so obvious that they jump up and hit people in the face. On his way into Eugene to give a presentation for the Science Pub series at Luna, OSU professor Sam Chan stopped to walk around in a residential area near 7th Ave. and Chambers Street. Within 20 minutes, he was able to collect two five-gallon buckets, plus a smaller glass jar, full of invasive plants — and that’s including time he spent knocking on doors and asking permission to take plants.
Many plants are intentionally brought from one place to another for various utilitarian or ornamental purposes. For example, the hops used to make the beer some Science Pub attendees were drinking are an introduced species, Chan noted. And many plants not native to an area are able to exist there without causing significant disruption to the local ecosystem.
“We don’t really have a good mechanism for being able to screen which ones will be invasive,” said Chan, an aquatic invasive species specialist with the Oregon Sea Grant Extension at OSU.
Some general characteristics of invasive species include the ability to tolerate a wide variety of environments and a tendency to congregate in groups. The Oregon Invasive Species Council provides a list of invasive species that are particularly a problem in Oregon ( species include animals as well as plants. Pets can become invasive species if they escape or are abandoned by their owners. Even dumping fish into waterways they did not come from is potentially harmful although it is commonly done. Chan said that a colleague of his was recently shocked to receive an invitation to a “release party” where a local school was going to release some non-native crayfish they had been studying into Amazon Creek.
=====
## Crystal structures of BaTb2Mn2O7 (computed, ±8 kJ/mol)

a) C2/m, 150.6 Å³ per formula unit, relative energy 0.0 kJ/mol
   Ba: 12 O at 2.65–3.20 Å
   Tb: 8 O at 2.17–2.88 Å
   Mn: 6 O at 1.94–2.27 Å
   O: 1 to 2 Mn at 1.94–2.27 Å, 0 to 4 Tb at 2.17–2.88 Å, 0 to 4 Ba at 2.65–3.20 Å

b) I4/mmm, 149.0 Å³ per formula unit, relative energy 27.7 kJ/mol
   Ba: 12 O at 2.70–2.99 Å
   Tb: 9 O at 2.16–2.75 Å
   Mn: 6 O at 1.92–2.23 Å
   O: 1 to 2 Mn at 1.92–2.23 Å, 0 to 5 Tb at 2.16–2.75 Å, 0 to 4 Ba at 2.70–2.99 Å

-----

Relaxed crystal structures (calculated, ±0.05 eV per atom)

Mg6CeCd
Space group Pm (No. 6), 8 atoms in the conventional cell
Cell: a = 6.381 Å, b = 4.958 Å, c = 6.527 Å, β = 108.49 °
Ce ×1 at 0.8668 0.5000 0.6005
Mg ×1 at 0.8213 0.5000 0.0934
Mg ×1 at 0.3375 0.5000 0.1935
Mg ×1 at 0.3881 0.5000 0.7095
Mg ×1 at 0.6591 0.0000 0.8131
Mg ×1 at 0.1763 0.0000 0.9018
Mg ×1 at 0.1369 0.0000 0.3954
Cd ×1 at 0.6139 0.0000 0.2929
Volume 195.8 Å³ per formula unit, formation energy -0.44 eV per formula unit

Mg14NbW
Space group Amm2 (No. 38), 32 atoms in the conventional cell
Cell: a = 10.040 Å, b = 6.046 Å, c = 11.007 Å
Mg ×2 at 0.0000 0.5000 0.6664
Mg ×2 at 0.0000 0.0000 0.6677
Mg ×4 at 0.5000 0.7516 0.4213
Mg ×4 at 0.0000 0.7490 0.4181
Mg ×8 at 0.2643 0.7517 0.5848
Mg ×4 at 0.2540 0.0000 0.3251
Mg ×4 at 0.2621 0.5000 0.3233
Nb ×2 at 0.5000 0.5000 0.6736
W ×2 at 0.5000 0.0000 0.6723
Volume 334.1 Å³ per formula unit, formation energy 3.08 eV per formula unit

SrCrGe2
Space group Pbam (No. 55), 48 atoms in the conventional cell
Cell: a = 10.538 Å, b = 11.128 Å, c = 8.563 Å
Sr ×4 at 0.8225 0.8122 0.0000
Sr ×8 at 0.8321 0.5376 0.2633
Cr ×4 at 0.5000 0.5000 0.2501
Cr ×8 at 0.5781 0.7320 0.2410
Ge ×4 at 0.5226 0.8271 0.5000
Ge ×4 at 0.6091 0.5891 0.0000
Ge ×4 at 0.5967 0.5946 0.5000
Ge ×4 at 0.5350 0.8777 0.0000
Ge ×8 at 0.8420 0.8184 0.3523
Volume 83.7 Å³ per formula unit, formation energy -0.80 eV per formula unit

Na6Nb8P5O35
Space group C2 (No. 5), 108 atoms in the conventional cell
Cell: a = 15.403 Å, b = 8.857 Å, c = 11.233 Å, β = 117.29 °
Na ×2 at 0.5000 0.0913 0.0000
Na ×4 at 0.7105 0.7108 0.0013
Na ×4 at 0.1079 0.6053 0.5007
Na ×2 at 0.0000 0.2847 0.5000
Nb ×4 at 0.7646 0.9974 0.2901
Nb ×4 at 0.0497 0.8730 0.8073
Nb ×4 at 0.9399 0.2393 0.8095
Nb ×4 at 0.3131 0.3847 0.8127
P ×4 at 0.0952 0.4994 0.7878
P ×2 at 0.0000 0.9376 0.5000
P ×4 at 0.2198 0.2811 0.5005
O ×4 at 0.8881 0.2713 0.6062
O ×4 at 0.1829 0.8877 0.8015
O ×4 at 0.9108 0.0407 0.4310
O ×4 at 0.7462 0.1837 0.1961
O ×4 at 0.9269 0.6436 0.1535
O ×4 at 0.9781 0.0766 0.2107
O ×4 at 0.6161 0.3840 0.0001
O ×4 at 0.0459 0.4983 0.6381
O ×4 at 0.7771 0.3953 0.3947
O ×4 at 0.2601 0.1298 0.5693
O ×4 at 0.7810 0.8292 0.4309
O ×4 at 0.9357 0.3659 0.1518
O ×4 at 0.9931 0.8328 0.6040
O ×4 at 0.7927 0.4916 0.1506
O ×4 at 0.3457 0.6030 0.7912
O ×4 at 0.9228 0.8236 0.7959
O ×4 at 0.3666 0.9273 0.8029
O ×2 at 0.5000 0.7298 0.0000
Volume 680.9 Å³ per formula unit, formation energy -146.87 eV per formula unit

Na2Zn4Ti4SiS11O48
Space group P1 (No. 1), 210 atoms in the conventional cell
Cell: a = 8.441 Å, b = 14.591 Å, c = 21.872 Å, α = 89.96 °, β = 89.84 °, γ = 89.99 °
Na: neighbours 6 to 8 O at 2.26–2.89 Å
Ti: neighbours 6 O at 1.71–2.12 Å
Zn: neighbours 6 O at 1.91–2.22 Å
Si: neighbours 4 O at 1.55–1.71 Å
S: neighbours 4 O at 1.43–1.54 Å
O: neighbours 0 to 1 S at 1.43–1.54 Å, 0 to 1 Zn at 1.91–2.22 Å, 0 to 1 Ti at 1.71–2.12 Å, 0 to 1 Si at 1.55–1.71 Å, 0 to 1 Na at 2.26–2.89 Å
=====
The page goes on here.
An audience member asked Chan whether European settlers were an invasive species. In deliberating his answer, Chan considered that while humans can cause harm to the environment, they are unique in their ability to solve problems.
“Are humans an invasive species? Yeah,” he finally answered.
The result of invasive species allowed to proliferate unchecked is an environment where only species that are very resistant to human disruption thrive, Chan said. Human disruptions to the environment also contribute to the spread of invasive species. For instance, Devil’s Lake in Lincoln City had problems with aquatic weeds, so non-native fish were brought in. This didn’t address the cause of the weed problem, which was that the weeds were getting fertilized by the leaking septic tanks of houses surrounding the lake, so instead of having a weed problem, the lake came to have a problem with toxic blue-green algae.
Ecosystems change naturally over time as a result of various natural disruptions. For instance, before the volcano Mount Mazama blew and created Crater Lake, the dominant trees in the area were Oregon ash. Afterwards, alder trees and Douglas fir became more prominent.
What follows is simulation data that someone left in the page.
/*
# Relaxed crystal structures (computed, from a machine-learned potential, ±0.03 eV per atom)

MgMn4O8
Space group R-3m (No. 166), 39 atoms in the conventional cell
Cell: a = 5.819 Å, c = 14.646 Å
Mg ×3 at 0.3333 0.6667 0.1667; neighbours 6 O at 2.08 Å
Mn ×9 at 0.1667 0.8333 0.3333; neighbours 6 O at 1.91–1.94 Å
Mn ×3 at 0.6667 0.3333 0.3333; neighbours 6 O at 2.10 Å
O ×18 at 0.1821 0.8179 0.0699; neighbours 3 Mn at 1.91–2.10 Å, 1 Mg at 2.08 Å
O ×6 at 0.6667 0.3333 0.0665; neighbours 3 Mn at 1.94 Å
Volume 143.1 Å³ per formula unit, formation energy -26.75 eV per formula unit
Same arrangement of atoms: ZnNi4O8, ZnMn4O8, MgCr4O8, MgTi4O8

MnSeO3
Space group Pnma (No. 62), 20 atoms in the conventional cell
Cell: a = 6.069 Å, b = 7.810 Å, c = 5.118 Å
Mn ×4 at 0.0000 0.5000 0.5000; neighbours 6 O at 2.17–2.26 Å
Se ×4 at 0.5243 0.7500 0.4821; neighbours 3 O at 1.71 Å
O ×4 at 0.5773 0.7500 0.8094; neighbours 1 Se at 1.71 Å, 2 Mn at 2.23 Å
O ×8 at 0.6786 0.9176 0.3660; neighbours 1 Se at 1.72 Å, 2 Mn at 2.17–2.26 Å
Volume 60.7 Å³ per formula unit, formation energy -7.49 eV per formula unit

---

# Relaxed crystal structure (±5 kJ/mol per atom)

### CsNa2
Space group P6_3/mmc (No. 194), 12 atoms in the conventional cell
Cell: a = 7.720 Å, c = 12.817 Å
Cs ×4 at 0.6667 0.3333 0.9385; neighbours 12 Na at 4.53–4.58 Å, 4 Cs at 4.73–4.83 Å
Na ×2 at 0.0000 0.0000 0.0000; neighbours 6 Na at 3.90 Å, 6 Cs at 4.53 Å
Na ×6 at 0.1661 0.3322 0.7500; neighbours 6 Na at 3.85–3.90 Å, 6 Cs at 4.55–4.58 Å
Volume 165.4 Å³ per formula unit, formation energy -1 kJ/mol
Same arrangement of atoms: TmTc2, TmMn2, YRe2, NdMn2
*/
Therefore, the goal of dealing with invasive plants is not to restore the habitat to what it was at a certain point in the past, but to find out “what is best suited for the current environment and the ecology,” Chan said.
Chan said to combat the problem of invasive species, people should learn about invasive species and learn to recognize them, and they should share that information with people they know. Sightings of invasive species should also be reported to the Oregon invasive species hotline at 1-866-INVADER.
Chan also advised against disposing of invasive plants by simply uprooting them and putting them in the trash or yard waste disposal — that still leaves them capable of spreading seeds at their next destination. Instead, cut the plants up, let them dry out, and then put the pieces in the trash or in a compost heap, Chan said.
Chan’s presentation was part of the Science Pub series, which is sponsored by the Oregon Museum of Science and Industry (OMSI), the UO’s College of Arts and Sciences, The Science Factory and Luna. These interactive presentations take place at 7 pm (come earlier to order food and drinks) on the second Thursday of every month at Luna, 30 E. Broadway.
Next month’s presentation, on Sept. 13, will be UO physics professor Jim Brau speaking on “Particles, Energy and Our Mysterious Universe.” October’s presentation will be about the solar system, and November’s presentation will discuss the research of OSU’s wave laboratory in relation to tsunamis.
Get Involved
These are some organizations in the Eugene area that work with issues related to invasive species.
• Walama Restoration Project ( works to rehabilitate waterways, forests and grasslands in and around the valley. The group also designs and presents instructional material about invasive species for schools and community education programs. They have internship and volunteer opportunities for seasonal projects, and they also rely on the financial support of members.
• Friends of Hendricks Park ( coordinates volunteer maintenance of the park in south Eugene. Volunteer work parties for the removal of ivy and invasive weeds are held one Saturday each month. The next is on Aug. 18, beginning at 9:30 am in the picnic shelter. Snacks and tools are provided; bring heavy shoes and work gloves.